Protein shake questions! help!

Well, I've hit a plateau in my weight loss and on top of that I am not gaining muscle like I thought I would I calculated how much protein I should have a day and I'm getting about 1/3 of it (if that calculation is right). Im 20, 128 pounds, 21.6 BMI, 1200 cal diet and the calculator I used said I should have about 74g of protein.

SO my questions are is that the right amount? Is it a good idea for me to start drinking these post workout- I've seen yes and I've also seen its bad for weight loss so I'm confused, but I have to get all my protein somehow! Plus, in my earlier post I was told in all responses to eat more and that I wasn't consuming enough calories so this should help with the cals too...right?

Here's some of the nutrition facts on the kind I bought, It is "Pure Protein whey protein"
160 cal per scoop (which is a serving size)
3g fat
190mg sodium
7g carbs
2g sugar
25g protein
20% calcium

Theres also 8 essential amino acids and 8 non essential is this a good idea to start doing post workout mon-friday?


  • Lillith23
    Lillith23 Posts: 11 Member
    Im super skeptical of protein shakes usually, being so heavily marketed and all. But then again I dont have a problem getting my protein in. Fish is an excellent way to add some in with out being high in fat. Same with chicken. Beans are great too. Although they arent as high as fish and chicken, they are good for you in other respects as well. Nuts are fabulous for snacking, just keep them portioned. They have lots of protein and are pretty satisfying. They would probably be great for you if you say you have been coming under your calorie goals as well. I would suggest also planning your meals with protein in mind.

    But since you bought it, might as well use it:)
  • Live4theLift
    Live4theLift Posts: 329
    I have 2 protein shakes a day, Morning for breakfast and after workout. The most debated topic is how much protien to get, for a bodybuilder looking to gain muscle its 1g per 1lb of lean body mass, i get 1 gram per lb of body weight and i am losing weight but retaining muscle. The protein can help with cals depending on what you mix it with, water wont add any cals but it will taste like crap, Milk can add cals and sugars pretty quickly, I like soy milk its higher in protein and lower in cals.
  • Barefoot115
    Barefoot115 Posts: 30 Member
    I love my protein shakes and feel like I see a big difference when I drink them consistently. I make them after heavy exercise in the morning. I mix my protein powder with 1 cup unsweetened almond milk, a half banana and either peaches, pineapple, or berries. I also make one with 1 cup of Kale, 1/2 green apple, 1/2 large ripe banana, vanilla protein powder, and 1cup unsweetened vanilla almond milk..sometimes I add a handful of blueberries or fresh pineapple, it's delicious!
  • shirleygirl910
    shirleygirl910 Posts: 503 Member
    Try other foods with protein. for example, instead of rice use Quinoa.
  • wideeyedla
    wideeyedla Posts: 138 Member
    I've been doing green smoothies, but I am also on the low side for protein. Trying for no dairy or chemicals, so I just ordered egg white powder to add to those. You can sometimes find it in the baking aisle. Nothing but egg whites. Added bonus, it is cheaper than the shakes.
  • Mexi1Rose2
    It may seem high, but that amount of protein is essential for building lean muscle. Especially after lifting. I am not an expert, but I did train with a professional body builder, and one thing I learned was to consume a recovery drink or meal with at least 25 grams of protein within 45 minutes after a workout. If you are not eating enough protien, (complex carbs) your body will go into a catibolic state and basically consume the muscle you have to help restore the muscle tears you created in your workout. It's very hard to consume too much protien, especially if it's lean protein. If you add 1-2 protein drinks a day into your meal plan, I would think that would help.
    If you are unsure of the amount you are taking, talk to a trainer.

Exercise.
Copy the lines below exactly.

Given.
~~~
Conformers (computed, isolated molecules, atoms numbered as in the SMILES, hydrogens last, ±0.4 kJ/mol)

CO[C@H]([N+](=O)[O-])S(=O)(=O)[C@H]1CCCN1

{"conformer": "1", "shape": "C1-O2-C3-N4 -72°; O2-C3-N4-O5 -40°; O2-C3-S7-O8 168°; C3-S7-C10-C11 99°", "energy_above_the_lowest_kj_per_mol": 0.0}
{"conformer": "2", "shape": "C1-O2-C3-N4 76°; O2-C3-N4-O5 -8°; O2-C3-S7-O8 -44°; C3-S7-C10-C11 148°; hydrogen bond N14-H···O6 2.23 Å", "energy_above_the_lowest_kj_per_mol": 3.5}
{"conformer": "3", "shape": "C1-O2-C3-N4 -165°; O2-C3-N4-O5 126°; O2-C3-S7-O8 161°; C3-S7-C10-C11 -178°", "energy_above_the_lowest_kj_per_mol": 6.0}
{"conformer": "4", "shape": "C1-O2-C3-N4 79°; O2-C3-N4-O5 -42°; O2-C3-S7-O8 -158°; C3-S7-C10-C11 87°", "energy_above_the_lowest_kj_per_mol": 13.0}

CO[C@H]([Si](C)(C)O[C@H]1C[C@](F)(OC(F)(F)F)[C@H](S)N1)S(N)(=O)=O

{"conformer": "1", "shape": "C1-O2-C3-Si4 -147°; O2-C3-Si4-C5 61°; C3-Si4-O7-C8 61°; Si4-O7-C8-C9 156°; C9-C10-O12-C13 169°; hydrogen bond N19-H···O2 2.16 Å; hydrogen bond N21-H···N19 2.13 Å", "energy_above_the_lowest_kj_per_mol": 0.0}
{"conformer": "2", "shape": "C1-O2-C3-Si4 -133°; O2-C3-Si4-C5 76°; C3-Si4-O7-C8 -53°; Si4-O7-C8-C9 -120°; C9-C10-O12-C13 47°", "energy_above_the_lowest_kj_per_mol": 9.6}
{"conformer": "3", "shape": "C1-O2-C3-Si4 -145°; O2-C3-Si4-C5 82°; C3-Si4-O7-C8 -54°; Si4-O7-C8-C9 -174°; C9-C10-O12-C13 167°; hydrogen bond N19-H···O22 2.11 Å", "energy_above_the_lowest_kj_per_mol": 15.5}

CO[C@H]([Si](C)(C)O[C@H]1C[C@@](F)(OC(F)(F)F)[C@@H](S)N1)S(N)(=O)=O

{"conformer": "1", "shape": "C1-O2-C3-Si4 -146°; O2-C3-Si4-C5 32°; C3-Si4-O7-C8 -114°; Si4-O7-C8-C9 15°; C9-C10-O12-C13 -168°; hydrogen bond N21-H···N19 2.11 Å", "energy_above_the_lowest_kj_per_mol": 0.0}
{"conformer": "2", "shape": "C1-O2-C3-Si4 -132°; O2-C3-Si4-C5 80°; C3-Si4-O7-C8 -54°; Si4-O7-C8-C9 -176°; C9-C10-O12-C13 -42°; hydrogen bond N19-H···O22 2.16 Å", "energy_above_the_lowest_kj_per_mol": 0.5}
{"conformer": "3", "shape": "C1-O2-C3-Si4 -132°; O2-C3-Si4-C5 72°; C3-Si4-O7-C8 -59°; Si4-O7-C8-C9 -98°; C9-C10-O12-C13 -42°; hydrogen bond N19-H···O23 2.12 Å", "energy_above_the_lowest_kj_per_mol": 2.2}
{"conformer": "4", "shape": "C1-O2-C3-Si4 -153°; O2-C3-Si4-C5 172°; C3-Si4-O7-C8 71°; Si4-O7-C8-C9 112°; C9-C10-O12-C13 -167°", "energy_above_the_lowest_kj_per_mol": 7.9}
{"conformer": "5", "shape": "C1-O2-C3-Si4 -135°; O2-C3-Si4-C5 -47°; C3-Si4-O7-C8 -56°; Si4-O7-C8-C9 145°; C9-C10-O12-C13 -48°", "energy_above_the_lowest_kj_per_mol": 22.3}

CO[C@H]([Si](C)(C)O[C@@H]1C[C@](F)(OC(F)(F)F)[C@H](S)N1)S(N)(=O)=O

{"conformer": "1", "shape": "C1-O2-C3-Si4 -145°; O2-C3-Si4-C5 152°; C3-Si4-O7-C8 -92°; Si4-O7-C8-C9 -130°; C9-C10-O12-C13 172°; hydrogen bond N21-H···N19 2.04 Å", "energy_above_the_lowest_kj_per_mol": 0.0}
{"conformer": "2", "shape": "C1-O2-C3-Si4 -143°; O2-C3-Si4-C5 -79°; C3-Si4-O7-C8 88°; Si4-O7-C8-C9 -118°; C9-C10-O12-C13 41°", "energy_above_the_lowest_kj_per_mol": 16.2}
{"conformer": "3", "shape": "C1-O2-C3-Si4 -140°; O2-C3-Si4-C5 43°; C3-Si4-O7-C8 -74°; Si4-O7-C8-C9 -118°; C9-C10-O12-C13 167°; hydrogen bond N21-H···N19 2.00 Å", "energy_above_the_lowest_kj_per_mol": 20.9}
{"conformer": "4", "shape": "C1-O2-C3-Si4 -152°; O2-C3-Si4-C5 -84°; C3-Si4-O7-C8 61°; Si4-O7-C8-C9 91°; C9-C10-O12-C13 164°", "energy_above_the_lowest_kj_per_mol": 23.0}
{"conformer": "5", "shape": "C1-O2-C3-Si4 -134°; O2-C3-Si4-C5 71°; C3-Si4-O7-C8 82°; Si4-O7-C8-C9 -148°; C9-C10-O12-C13 47°", "energy_above_the_lowest_kj_per_mol": 27.0}
~~~

Solution.
Conformers (computed, isolated molecules, atoms numbered as in the SMILES, hydrogens last, ±0.4 kJ/mol)

CO[C@H]([N+](=O)[O-])S(=O)(=O)[C@H]1CCCN1

{"conformer": "1", "shape": "C1-O2-C3-N4 -72°; O2-C3-N4-O5 -40°; O2-C3-S7-O8 168°; C3-S7-C10-C11 99°", "energy_above_the_lowest_kj_per_mol": 0.0}
{"conformer": "2", "shape": "C1-O2-C3-N4 76°; O2-C3-N4-O5 -8°; O2-C3-S7-O8 -44°; C3-S7-C10-C11 148°; hydrogen bond N14-H···O6 2.23 Å", "energy_above_the_lowest_kj_per_mol": 3.5}
{"conformer": "3", "shape": "C1-O2-C3-N4 -165°; O2-C3-N4-O5 126°; O2-C3-S7-O8 161°; C3-S7-C10-C11 -178°", "energy_above_the_lowest_kj_per_mol": 6.0}
{"conformer": "4", "shape": "C1-O2-C3-N4 79°; O2-C3-N4-O5 -42°; O2-C3-S7-O8 -158°; C3-S7-C10-C11 87°", "energy_above_the_lowest_kj_per_mol": 13.0}

CO[C@H]([Si](C)(C)O[C@H]1C[C@](F)(OC(F)(F)F)[C@H](S)N1)S(N)(=O)=O

{"conformer": "1", "shape": "C1-O2-C3-Si4 -147°; O2-C3-Si4-C5 61°; C3-Si4-O7-C8 61°; Si4-O7-C8-C9 156°; C9-C10-O12-C13 169°; hydrogen bond N19-H···O2 2.16 Å; hydrogen bond N21-H···N19 2.13 Å", "energy_above_the_lowest_kj_per_mol": 0.0}
{"conformer": "2", "shape": "C1-O2-C3-Si4 -133°; O2-C3-Si4-C5 76°; C3-Si4-O7-C8 -53°; Si4-O7-C8-C9 -120°; C9-C10-O12-C13 47°", "energy_above_the_lowest_kj_per_mol": 9.6}
{"conformer": "3", "shape": "C1-O2-C3-Si4 -145°; O2-C3-Si4-C5 82°; C3-Si4-O7-C8 -54°; Si4-O7-C8-C9 -174°; C9-C10-O12-C13 167°; hydrogen bond N19-H···O22 2.11 Å", "energy_above_the_lowest_kj_per_mol": 15.5}

CO[C@H]([Si](C)(C)O[C@H]1C[C@@](F)(OC(F)(F)F)[C@@H](S)N1)S(N)(=O)=O

{"conformer": "1", "shape": "C1-O2-C3-Si4 -146°; O2-C3-Si4-C5 32°; C3-Si4-O7-C8 -114°; Si4-O7-C8-C9 15°; C9-C10-O12-C13 -168°; hydrogen bond N21-H···N19 2.11 Å", "energy_above_the_lowest_kj_per_mol": 0.0}
{"conformer": "2", "shape": "C1-O2-C3-Si4 -132°; O2-C3-Si4-C5 80°; C3-Si4-O7-C8 -54°; Si4-O7-C8-C9 -176°; C9-C10-O12-C13 -42°; hydrogen bond N19-H···O22 2.16 Å", "energy_above_the_lowest_kj_per_mol": 0.5}
{"conformer": "3", "shape": "C1-O2-C3-Si4 -132°; O2-C3-Si4-C5 72°; C3-Si4-O7-C8 -59°; Si4-O7-C8-C9 -98°; C9-C10-O12-C13 -42°; hydrogen bond N19-H···O23 2.12 Å", "energy_above_the_lowest_kj_per_mol": 2.2}
{"conformer": "4", "shape": "C1-O2-C3-Si4 -153°; O2-C3-Si4-C5 172°; C3-Si4-O7-C8 71°; Si4-O7-C8-C9 112°; C9-C10-O12-C13 -167°", "energy_above_the_lowest_kj_per_mol": 7.9}
{"conformer": "5", "shape": "C1-O2-C3-Si4 -135°; O2-C3-Si4-C5 -47°; C3-Si4-O7-C8 -56°; Si4-O7-C8-C9 145°; C9-C10-O12-C13 -48°", "energy_above_the_lowest_kj_per_mol": 22.3}

CO[C@H]([Si](C)(C)O[C@@H]1C[C@](F)(OC(F)(F)F)[C@H](S)N1)S(N)(=O)=O

{"conformer": "1", "shape": "C1-O2-C3-Si4 -145°; O2-C3-Si4-C5 152°; C3-Si4-O7-C8 -92°; Si4-O7-C8-C9 -130°; C9-C10-O12-C13 172°; hydrogen bond N21-H···N19 2.04 Å", "energy_above_the_lowest_kj_per_mol": 0.0}
{"conformer": "2", "shape": "C1-O2-C3-Si4 -143°; O2-C3-Si4-C5 -79°; C3-Si4-O7-C8 88°; Si4-O7-C8-C9 -118°; C9-C10-O12-C13 41°", "energy_above_the_lowest_kj_per_mol": 16.2}
{"conformer": "3", "shape": "C1-O2-C3-Si4 -140°; O2-C3-Si4-C5 43°; C3-Si4-O7-C8 -74°; Si4-O7-C8-C9 -118°; C9-C10-O12-C13 167°; hydrogen bond N21-H···N19 2.00 Å", "energy_above_the_lowest_kj_per_mol": 20.9}
{"conformer": "4", "shape": "C1-O2-C3-Si4 -152°; O2-C3-Si4-C5 -84°; C3-Si4-O7-C8 61°; Si4-O7-C8-C9 91°; C9-C10-O12-C13 164°", "energy_above_the_lowest_kj_per_mol": 23.0}
{"conformer": "5", "shape": "C1-O2-C3-Si4 -134°; O2-C3-Si4-C5 71°; C3-Si4-O7-C8 82°; Si4-O7-C8-C9 -148°; C9-C10-O12-C13 47°", "energy_above_the_lowest_kj_per_mol": 27.0}